== Data ==
/*
Reaction energies between solids at 0 K (computed, from a machine-learned potential)

2 AlI3 + Nd2S3 ⟶ Al2S3 + 2 NdI3
Formation energies (kJ/mol): AlI3 -303; Nd2S3 -1168; Al2S3 -638; NdI3 -594.
ΔE = 1×(-638) + 2×(-594) − 2×(-303) − 1×(-1168) = -52 ± 30 kJ/mol

3 AgF + YN ⟶ Ag3N + YF3
Formation energies (kJ/mol): AgF -204; YN -372; Ag3N 319; YF3 -1734.
ΔE = 1×(319) + 1×(-1734) − 3×(-204) − 1×(-372) = -431 ± 30 kJ/mol

3 Cs2Te + 2 YF3 ⟶ 6 CsF + Y2Te3
Formation energies (kJ/mol): Cs2Te -354.6; YF3 -1734.3; CsF -555.3; Y2Te3 -811.8.
ΔE = 6×(-555.3) + 1×(-811.8) − 3×(-354.6) − 2×(-1734.3) ≈ 389 ± 50 kJ/mol

2 Cs2O + HfCl4 ⟶ 4 CsCl + HfO2
Formation energies (kJ/mol): Cs2O -339.2; HfCl4 -1003.1; CsCl -443.9; HfO2 -1122.2.
ΔE = 4×(-443.9) + 1×(-1122.2) − 2×(-339.2) − 1×(-1003.1) ≈ -1216 ± 18 kJ/mol

3 BeS + 2 GaF3 ⟶ 3 BeF2 + Ga2S3
Formation energies (kJ/mol): BeS -257.7; GaF3 -1135.1; BeF2 -1035.1; Ga2S3 -418.4.
ΔE = 3×(-1035.1) + 1×(-418.4) − 3×(-257.7) − 2×(-1135.1) ≈ -480 ± 30 kJ/mol

4 Li3N + 3 ZrSe2 ⟶ 6 Li2Se + Zr3N4
Formation energies (kJ/mol): Li3N -167.8; ZrSe2 -440.3; Li2Se -420.7; Zr3N4 -1137.0.
ΔE = 6×(-420.7) + 1×(-1137.0) − 4×(-167.8) − 3×(-440.3) ≈ -1669 ± 80 kJ/mol

3 Li2Se + 2 LaBr3 ⟶ 6 LiBr + La2Se3
Formation energies (kJ/mol): Li2Se -420.7; LaBr3 -885.0; LiBr -344.7; La2Se3 -1111.0.
ΔE = 6×(-344.7) + 1×(-1111.0) − 3×(-420.7) − 2×(-885.0) ≈ -147 ± 50 kJ/mol

K2S + MgI2 ⟶ 2 KI + MgS
Formation energies (kJ/mol): K2S -362.9; MgI2 -367.5; KI -328.7; MgS -336.8.
ΔE = 2×(-328.7) + 1×(-336.8) − 1×(-362.9) − 1×(-367.5) ≈ -264 ± 13 kJ/mol

3 CaO + Al2Te3 ⟶ 3 CaTe + Al2O3
Formation energies (kJ/mol): CaO -635.3; Al2Te3 -272.8; CaTe -365.5; Al2O3 -1684.9.
ΔE = 3×(-365.5) + 1×(-1684.9) − 3×(-635.3) − 1×(-272.8) ≈ -603 ± 30 kJ/mol

Li2S + 2 KF ⟶ 2 LiF + K2S
Formation energies (kJ/mol): Li2S -447.1; KF -568.1; LiF -619.8; K2S -362.9.
ΔE = 2×(-619.8) + 1×(-362.9) − 1×(-447.1) − 2×(-568.1) ≈ -19 ± 15 kJ/mol
*/

== Task ==
Give each line further up that contains "CsCl".

== Answer ==
2 Cs2O + HfCl4 ⟶ 4 CsCl + HfO2
Formation energies (kJ/mol): Cs2O -339.2; HfCl4 -1003.1; CsCl -443.9; HfO2 -1122.2.